The media carried a brief mention of the ship's arrival, along with snippets of the President's prepared statement urging the world to “mark this historic moment and consider it in context with the petty problems of international politics.”
In Houston, Communicator Sutton had been sending messages back and forth to the colony all day, and he was analyzing the data the colonists had transmitted. It looked like the primitive equipment that the space program had used to find the planet and determine that it was appropriate for colonization had gotten a few things wrong. The colonists had a challenge on their hands.
George thought back to all of those ancient science fiction books he had read as a kid, and he wished that it had been possible to invent faster than light travel, teleportation, and all of those other ideas that, he was sure, had once filled the world with hope for a fantastical future of unfettered space exploration and global peace and harmony. Unfortunately, the laws of physics and the financial and practical limitations imposed by political reality had seriously limited what the world's space programs were able to achieve in the centuries since humanity had first set foot on the moon. America had barely even managed to build the orbital dock and space elevator that had made construction of the ark ship possible, and that was only achieved because a President with an incredibly strong personality and filibuster-proof majorities in Congress had demanded it. And then she was voted out of office with the next term, as America realized the cost of the project and turned radically away from it.
The truth was, as George had long ago realized, that the future is never as incredible or different as you think it's going to be. Computers get faster, new things get invented to make life easier, fossil fuels get phased out and fusion power gets phased in, global warming takes its toll as governments fail to act, but nothing really radically changes. An interconnected world had led to a stasis in international politics, as governments became less interested in conquest and more interested in competition. Most of the world's oppressive states had finally succumbed to the pressures of the international marketplace, and nearly every country had achieved some approximation of democracy, or at least enough of the illusion of democracy, to keep the populace from revolting and keep business moving forward. Sure, capitalism's inherent tendency to “boom and bust” continued, and certain countries did stupid belligerent things that made other countries angry, but nothing had happened in more than two centuries that might even possibly lead to global warfare or even a radical realignment in the global power structure. No, George thought to himself, there would never be a United Federation of Planets, nor would there be a horrible dystopian future of robot wars and nuclear holocaust.
A new message was coming through. The quantum computer translated it.
“Scouting reports complete. Analysis suggests colony establishment will be difficult. This isn't the planet we were promised.”
The last sentence made George blink in surprise.
The colonists were bedding down for the night in their landing pods. They had all gathered to watch their first ever sunset, as the white fireball sank to the horizon, turned pink, and then dusky red, and the sky had burned away to reveal a canopy of unfamiliar stars. A large, crater-filled moon began to rise red on the horizon to the southeast, framed by the craggy mountains.
Mike had gone to visit his good friend Paul Venster, whose father had led the botanical teams in their surveys. Paul sat in an armchair in his pod, reading an info pad. Music played over the pod's sound system, and Mike recognized it as the kind of ancient Brazilian bossa nova music that Paul had fallen in love with on the ship.
“Hey Mike. What's shakin'?” Paul put down the info pad and peered at Mike, who was standing in the doorway of the pod.
“Pretty incredible sunset, eh?” Mike said as he sat across from Paul in one of the pod's two dining chairs.
“I just can't believe we're really here. I mean, this is it, man, this is what this whole thing has been all about. We're just the lucky ones who get to actually do this thing.” Paul was not known for his eloquence.
“Yeah, I know.” Mike paused, and looked thoughtful. “But, I mean, why are we here, really?”
Paul blinked. “We know why we're here.” Paul started speaking in the proud, unwavering voice of the announcers on one of those mission indoctrination videos they'd all been forced to watch repeatedly. “We're here to show that America is the greatest power on Earth, so great that we're able to establish a foothold -”
Mike cut him off. “Yeah, we've all seen the glorious inspirational mission films, man, but really, what are we doing here?”
Paul thought a minute. “What do you mean?”
Mike tried to put his thoughts into words. “What I mean is, what connection do we really have to this mythical America place that sent us here? None of us, none of our parents, and on back from there, ever set foot there, and we'll certainly never see the place.”
“Yeah, but,” Paul stopped. He wasn't sure where this conversation was going.
Susan was just sending the last bit of data from the day's explorations back to Earth. She had begun to regret the somewhat testy note she had sent earlier about the planet they were “promised.” The space program had had no way to know with absolute certainty that the colonists would have an easy time of it. Still, she wasn't happy about the task before her.
Hell, in her heart of hearts, she wasn't happy about any of this, and she suspected that not many of the colonists were really pleased to be here either. Oh sure, they had all had the freedom to choose what role they would play in building the colony, but beyond that, they were all slaves to the mission, just as their parents and grandparents had been. And while she too had been forced to sit through a dozen or more indoctrination films, she was having a hell of a time trying to figure out her purpose here.

Exercise:
Write out the line below that has "(eV)".

Given:
'''
Enthalpies of isomers of C21H31N3, computed (gas phase, 298.15 K, machine-learned potential, ±0.04 eV)

isomer,relative enthalpy (eV)
CC(C)(C)[C@H]1C[C@H]2CCC[C@@]2(CCCc2ccc3[nH]nnc3c2)C1,0.000
c1cc2c(c(/N=N/[C@H]3CCCCN3)c1)C[C@H]1CCCCCC[C@H]1C2,0.805
C=C[C@H]1CNC[C@H]2CC[C@H](/N=N/c3ccccc3C(C)C)C[C@H]2C1,1.518
'''

Solution:
isomer,relative enthalpy (eV)